Friday, April 10, 2009

-- numbers from a calculation --
+++
# Relaxed crystal structures (computed, machine-learned potential, ±0.7 kcal/mol per atom)

### Gd3InO6
Space group Cmc2_1 (No. 36), 40 atoms in the conventional cell
Cell: a = 8.988 Å, b = 11.267 Å, c = 5.605 Å
Gd ×8 at 0.1951 0.1058 0.9675
Gd ×4 at 0.5000 0.8983 0.9163
In ×4 at 0.5000 0.6849 0.4856
O ×8 at 0.3397 0.0178 0.6913
O ×8 at 0.3361 0.7655 0.6886
O ×4 at 0.5000 0.5269 0.6777
O ×4 at 0.5000 0.7191 0.1330
Volume 141.9 Å³ per formula unit, formation energy -764 kcal/mol

### Gd3InO6
Space group R-3 (No. 148), 60 atoms in the conventional cell
Cell: a = 9.622 Å, c = 11.112 Å
Gd ×18 at 0.7742 0.7335 0.2942
In ×3 at 0.3333 0.6667 0.6667
In ×3 at 0.0000 0.0000 0.5000
O ×18 at 0.5174 0.8782 0.5701
O ×18 at 0.8135 0.9718 0.3775
Volume 148.5 Å³ per formula unit, formation energy -769 kcal/mol


Crystal structures of InO (computed, from a machine-learned potential, ±0.3 kcal/mol)

1) R-3m, 32.2 Å³ per formula unit, relative energy 0.0 kcal/mol
   In: 4 O at 2.18–2.22 Å, 1 In at 2.77 Å
   O: 4 In at 2.18–2.22 Å

2) P-6m2, 64.5 Å³ per formula unit, relative energy 10.5 kcal/mol
   In: 3 O at 2.10 Å, 1 In at 2.79 Å
   O: 3 In at 2.10 Å


Rb3ClO polymorphs (computed, ±0.8 kcal/mol)

A) P-1, 153.9 Å³ per formula unit, energy above the lowest 3.8 kcal/mol
   Rb: 2 O at 2.64–2.82 Å, 2 to 4 Cl at 3.22–4.14 Å
   Cl: 8 to 9 Rb at 3.22–4.14 Å
   O: 6 Rb at 2.64–2.82 Å

B) Pnma, 151.8 Å³ per formula unit, energy above the lowest 2.6 kcal/mol
   Rb: 2 O at 2.74–2.77 Å, 2 to 3 Cl at 3.27–3.70 Å
   Cl: 8 Rb at 3.27–3.70 Å
   O: 6 Rb at 2.74–2.77 Å

C) Pm-3m, 155.6 Å³ per formula unit, energy above the lowest 6.6 kcal/mol
   Rb: 2 O at 2.69 Å, 4 Cl at 3.80 Å
   Cl: 12 Rb at 3.80 Å
   O: 6 Rb at 2.69 Å

D) Pnma, 142.2 Å³ per formula unit, energy above the lowest 0.0 kcal/mol
   Rb: 1 to 3 O at 2.57–2.79 Å, 2 to 4 Cl at 3.31–3.67 Å
   Cl: 9 Rb at 3.31–3.67 Å
   O: 6 Rb at 2.57–2.79 Å

* * *

Rb12MgCl4O4 polymorphs (±3 kcal/mol)

1) P1, 701.2 Å³ per formula unit, relative energy 0.0 kcal/mol
   Rb: 1 to 2 O at 2.57–2.89 Å, 1 to 4 Cl at 3.17–4.16 Å
   Mg: 1 O at 1.85 Å
   Cl: 6 to 8 Rb at 3.17–4.16 Å
   O: 4 to 6 Rb at 2.57–2.89 Å, 0 to 1 Mg at 1.85 Å

2) Pm, 649.2 Å³ per formula unit, relative energy 44.8 kcal/mol
   Rb: 2 O at 2.69–2.89 Å, 2 to 4 Cl at 3.02–4.19 Å
   Mg: 1 Cl at 2.40 Å
   Cl: 6 to 11 Rb at 3.02–4.19 Å, 0 to 1 Mg at 2.40 Å
   O: 6 Rb at 2.69–2.89 Å

3) P1, 659.3 Å³ per formula unit, relative energy 4.6 kcal/mol
   Rb: 1 to 2 O at 2.57–3.20 Å, 2 to 4 Cl at 3.16–4.09 Å
   Mg: 1 O at 1.86 Å
   Cl: 7 to 8 Rb at 3.16–4.09 Å
   O: 5 to 6 Rb at 2.57–3.20 Å, 0 to 1 Mg at 1.86 Å

* * *

Mixtures of solids and their lowest-energy products at 0 K

RbCl + Mn: no products of lower energy found
GeI4 + HgI2: no products of lower energy found
LaCl3 + CrCl3: no products of lower energy found
PCl5 + YbCl3: no products of lower energy found
ReCl4 + 2 Ba → Re + 2 BaCl2   −14.39 ± 0.14 eV
Nb2O5 + Tc2O7: no products of lower energy found
SnS2 + 2 Sr → Sn + 2 SrS   −8.40 ± 0.17 eV
Tm2O3 + Cr: no products of lower energy found
TlBr + Zn: no products of lower energy found
SnF4 + 2 TlF → Tl2SnF6   −1.61 ± 0.07 eV
+++


I have been so out of it lately!!! I have been trying to keep my head just above water! This time of year I strat feeling the crunch to get my students through the second half of U S History! We just finished the Great Depression and I should be through WWII... YIKES!!! I am so close to finishing my Master's Program... but I am insane... evil...stressed... hyper...just ask my husband and daughters!!!

I have been so crazy trying to finish my Thesis( I am looking at the role of Environmental Education in the Secondary Social Studies Classroom) for my graduate program. I am also taking an independent study on the Changing Roles of Women During WWII!!! I have found some amazing things in my research. My third class is on Non-Violent Activism. I have read about some incredible individuals...and movements that have led to long lasting changes in the world we live in...all taken up through non-violent means. Then I flipped the old guy off who cut me off on the highway( Note to self - focus more on the non-violent class!!!)

Softball Season is here at last!!! Lizi had her first game of the season the other day and she pitched an awesome game! Our team won - 9-4!!! Must be the fire engine red streaks she dyed in her hair!!! I have the most unique, and crazy fourteen year old daughter. Lizi has always marched( well more like stomped) to the beat of a different drum.

Morgan is going crazy with SAT's and Prom coming in a few weeks! We found the dress, daddy said she looked like when she was little playing princess. The dress is bubble gum pink with silver sparkles all over. We are in search of a mini tiara and glass slippers!

I found a set of hooks to hang in the kitchen for all my aprons. I am excited to hang the rest of them. I am also looking forward to hanging the black and white pics. of some of my favorite restaurants! I am hosting Easter at my house so I have to finish up planning the menu... yes I know it is 11:30 pm on good fri. No worries!!! My mom and dad are coming over and my in laws are in Hilton Head - so it is only the four of us and my parents... My mom is making the Ham and bringing her famous Potato Salad. I am thinking about (craving!!!) dark choc. brownies with orange flavored cream cheese frosting... so that will be on the menu.

I close my eyes and daydream of my little place with linen and lace curtains, quilted table clothes, glass cake plates with gooey cakes with creamy frostings and fresh berries piled high on them. Old glass pitchers filled with fresh squeezed lemon aide and heavy glass jars filled with cookies with big chunks of dark chocolate and dried cherries... I can smell the lavender planted in the window boxes and can hear the creaking of the screen soor and a customer comes in the little bell above the door ringing... Welcome to Edna Mae's...

Untill I get my lil' bakery named for my grandma... it is back to the books and homework and lesson planning... Thank Goodness for Spring Break! Hope you all have a Happy Holiday Weekend!!!